[Given]
+++
## Crystal structures (computed, machine-learned potential, ±0.03 eV/atom)

### CsSbS6
Space group P2_1/c (No. 14), 32 atoms in the conventional cell
Cell: a = 5.810 Å, b = 14.251 Å, c = 11.353 Å, β = 108.57 °
Cs ×4; neighbours 12 S at 3.55–4.29 Å
Sb ×4; neighbours 4 S at 2.40–2.72 Å
S ×4; neighbours 1 S at 2.06 Å, 1 Sb at 2.51 Å, 1 Cs at 3.57 Å
S ×4; neighbours 2 S at 2.06 Å, 2 Cs at 3.64–4.29 Å
S ×4; neighbours 2 Sb at 2.40–2.62 Å, 2 Cs at 3.55–3.59 Å
S ×4; neighbours 1 S at 2.06 Å, 1 Sb at 2.72 Å, 3 Cs at 3.61–3.73 Å
S ×4; neighbours 2 S at 2.06 Å, 2 Cs at 3.63–4.05 Å
S ×4; neighbours 2 S at 2.07 Å, 2 Cs at 3.79–4.01 Å
Volume 222.7 Å³ per formula unit, formation energy -0.456 eV/atom

### Cs2Sb8S13
Space group P-1 (No. 2), 46 atoms in the conventional cell
Cell: a = 8.205 Å, b = 11.356 Å, c = 15.301 Å, α = 85.07 °, β = 77.95 °, γ = 71.09 °
Cs ×2; neighbours 9 S at 3.40–4.10 Å
Cs ×2; neighbours 8 S at 3.45–4.41 Å
Sb ×2; neighbours 3 S at 2.42–2.48 Å
Sb ×2; neighbours 3 S at 2.47–2.51 Å
Sb ×2; neighbours 3 S at 2.40–2.50 Å
Sb ×2; neighbours 3 S at 2.47–2.55 Å
Sb ×2; neighbours 4 S at 2.44–2.91 Å
Sb ×2; neighbours 3 S at 2.43–2.53 Å
Sb ×2; neighbours 3 S at 2.45–2.47 Å
Sb ×2; neighbours 4 S at 2.41–2.79 Å
S ×2; neighbours 2 Sb at 2.43–2.49 Å, 1 Cs at 3.56 Å
S ×2; neighbours 2 Sb at 2.48 Å, 1 Cs at 3.85 Å
S ×2; neighbours 2 Sb at 2.41–2.79 Å, 1 Cs at 3.90 Å
S ×2; neighbours 2 Sb at 2.40–2.91 Å
S ×2; neighbours 2 Sb at 2.47 Å, 2 Cs at 3.50–3.57 Å
S ×2; neighbours 2 Sb at 2.42–2.56 Å, 3 Cs at 3.45–4.41 Å
S ×2; neighbours 2 Sb at 2.47–2.54 Å, 1 Cs at 3.40 Å
S ×2; neighbours 2 Sb at 2.47–2.50 Å
S ×2; neighbours 2 Sb at 2.46 Å, 2 Cs at 4.00–4.05 Å
S ×2; neighbours 2 Sb at 2.51–2.55 Å, 1 Cs at 3.89 Å
S ×2; neighbours 2 Sb at 2.45–2.49 Å, 2 Cs at 3.47–4.10 Å
S ×2; neighbours 2 Sb at 2.44–2.67 Å, 1 Cs at 3.50 Å
S ×2; neighbours 2 Sb at 2.45–2.53 Å, 2 Cs at 3.55–3.91 Å
Volume 659.4 Å³ per formula unit, formation energy -0.518 eV/atom

### Cs3Sb5S9
Space group Cm (No. 8), 68 atoms in the conventional cell
Cell: a = 9.223 Å, b = 24.864 Å, c = 9.289 Å, β = 105.46 °
Cs ×4; neighbours 10 S at 3.53–4.14 Å
Cs ×4; neighbours 9 S at 3.51–3.82 Å
Cs ×4; neighbours 9 S at 3.47–3.87 Å
Sb ×4; neighbours 3 S at 2.53–2.56 Å
Sb ×4; neighbours 5 S at 2.50–2.86 Å
Sb ×4; neighbours 3 S at 2.36–2.49 Å
Sb ×4; neighbours 3 S at 2.38–2.49 Å
Sb ×2; neighbours 3 S at 2.45–2.48 Å
Sb ×2; neighbours 3 S at 2.47–2.53 Å
S ×2; neighbours 3 Sb at 2.45–2.86 Å, 2 Cs at 3.69 Å
S ×2; neighbours 3 Sb at 2.53–2.78 Å, 2 Cs at 4.14 Å
S ×4; neighbours 2 Sb at 2.49 Å, 4 Cs at 3.53–3.61 Å
S ×4; neighbours 1 Sb at 2.36 Å, 4 Cs at 3.47–3.82 Å
S ×4; neighbours 1 Sb at 2.38 Å, 4 Cs at 3.51–3.87 Å
S ×4; neighbours 2 Sb at 2.43–2.69 Å, 4 Cs at 3.55–3.79 Å
S ×4; neighbours 2 Sb at 2.45–2.62 Å, 4 Cs at 3.58–3.82 Å
S ×2; neighbours 2 Sb at 2.56 Å, 2 Cs at 3.74 Å
S ×2; neighbours 2 Sb at 2.55 Å, 2 Cs at 3.96 Å
S ×4; neighbours 2 Sb at 2.48 Å, 2 Cs at 3.51–3.92 Å
S ×4; neighbours 2 Sb at 2.47–2.53 Å, 2 Cs at 3.53–4.00 Å
Volume 513.3 Å³ per formula unit, formation energy -0.713 eV/atom

-----

Crystal structures (computed, from a machine-learned potential, ±0.05 eV per atom)

Lu2P4O13
Space group P2_1/c (No. 14), 76 atoms in the conventional cell
Cell: a = 8.752 Å, b = 9.460 Å, c = 13.805 Å, β = 106.88 °
Lu ×4; neighbours 6 O at 2.13–2.32 Å
Lu ×4; neighbours 6 O at 2.12–2.28 Å
P ×4; neighbours 4 O at 1.49–1.59 Å
P ×4; neighbours 4 O at 1.48–1.60 Å
P ×4; neighbours 4 O at 1.48–1.60 Å
+++

[Exercise]
Copy the lines before this exactly.

[Solution]
## Crystal structures (computed, machine-learned potential, ±0.03 eV/atom)

### CsSbS6
Space group P2_1/c (No. 14), 32 atoms in the conventional cell
Cell: a = 5.810 Å, b = 14.251 Å, c = 11.353 Å, β = 108.57 °
Cs ×4; neighbours 12 S at 3.55–4.29 Å
Sb ×4; neighbours 4 S at 2.40–2.72 Å
S ×4; neighbours 1 S at 2.06 Å, 1 Sb at 2.51 Å, 1 Cs at 3.57 Å
S ×4; neighbours 2 S at 2.06 Å, 2 Cs at 3.64–4.29 Å
S ×4; neighbours 2 Sb at 2.40–2.62 Å, 2 Cs at 3.55–3.59 Å
S ×4; neighbours 1 S at 2.06 Å, 1 Sb at 2.72 Å, 3 Cs at 3.61–3.73 Å
S ×4; neighbours 2 S at 2.06 Å, 2 Cs at 3.63–4.05 Å
S ×4; neighbours 2 S at 2.07 Å, 2 Cs at 3.79–4.01 Å
Volume 222.7 Å³ per formula unit, formation energy -0.456 eV/atom

### Cs2Sb8S13
Space group P-1 (No. 2), 46 atoms in the conventional cell
Cell: a = 8.205 Å, b = 11.356 Å, c = 15.301 Å, α = 85.07 °, β = 77.95 °, γ = 71.09 °
Cs ×2; neighbours 9 S at 3.40–4.10 Å
Cs ×2; neighbours 8 S at 3.45–4.41 Å
Sb ×2; neighbours 3 S at 2.42–2.48 Å
Sb ×2; neighbours 3 S at 2.47–2.51 Å
Sb ×2; neighbours 3 S at 2.40–2.50 Å
Sb ×2; neighbours 3 S at 2.47–2.55 Å
Sb ×2; neighbours 4 S at 2.44–2.91 Å
Sb ×2; neighbours 3 S at 2.43–2.53 Å
Sb ×2; neighbours 3 S at 2.45–2.47 Å
Sb ×2; neighbours 4 S at 2.41–2.79 Å
S ×2; neighbours 2 Sb at 2.43–2.49 Å, 1 Cs at 3.56 Å
S ×2; neighbours 2 Sb at 2.48 Å, 1 Cs at 3.85 Å
S ×2; neighbours 2 Sb at 2.41–2.79 Å, 1 Cs at 3.90 Å
S ×2; neighbours 2 Sb at 2.40–2.91 Å
S ×2; neighbours 2 Sb at 2.47 Å, 2 Cs at 3.50–3.57 Å
S ×2; neighbours 2 Sb at 2.42–2.56 Å, 3 Cs at 3.45–4.41 Å
S ×2; neighbours 2 Sb at 2.47–2.54 Å, 1 Cs at 3.40 Å
S ×2; neighbours 2 Sb at 2.47–2.50 Å
S ×2; neighbours 2 Sb at 2.46 Å, 2 Cs at 4.00–4.05 Å
S ×2; neighbours 2 Sb at 2.51–2.55 Å, 1 Cs at 3.89 Å
S ×2; neighbours 2 Sb at 2.45–2.49 Å, 2 Cs at 3.47–4.10 Å
S ×2; neighbours 2 Sb at 2.44–2.67 Å, 1 Cs at 3.50 Å
S ×2; neighbours 2 Sb at 2.45–2.53 Å, 2 Cs at 3.55–3.91 Å
Volume 659.4 Å³ per formula unit, formation energy -0.518 eV/atom

### Cs3Sb5S9
Space group Cm (No. 8), 68 atoms in the conventional cell
Cell: a = 9.223 Å, b = 24.864 Å, c = 9.289 Å, β = 105.46 °
Cs ×4; neighbours 10 S at 3.53–4.14 Å
Cs ×4; neighbours 9 S at 3.51–3.82 Å
Cs ×4; neighbours 9 S at 3.47–3.87 Å
Sb ×4; neighbours 3 S at 2.53–2.56 Å
Sb ×4; neighbours 5 S at 2.50–2.86 Å
Sb ×4; neighbours 3 S at 2.36–2.49 Å
Sb ×4; neighbours 3 S at 2.38–2.49 Å
Sb ×2; neighbours 3 S at 2.45–2.48 Å
Sb ×2; neighbours 3 S at 2.47–2.53 Å
S ×2; neighbours 3 Sb at 2.45–2.86 Å, 2 Cs at 3.69 Å
S ×2; neighbours 3 Sb at 2.53–2.78 Å, 2 Cs at 4.14 Å
S ×4; neighbours 2 Sb at 2.49 Å, 4 Cs at 3.53–3.61 Å
S ×4; neighbours 1 Sb at 2.36 Å, 4 Cs at 3.47–3.82 Å
S ×4; neighbours 1 Sb at 2.38 Å, 4 Cs at 3.51–3.87 Å
S ×4; neighbours 2 Sb at 2.43–2.69 Å, 4 Cs at 3.55–3.79 Å
S ×4; neighbours 2 Sb at 2.45–2.62 Å, 4 Cs at 3.58–3.82 Å
S ×2; neighbours 2 Sb at 2.56 Å, 2 Cs at 3.74 Å
S ×2; neighbours 2 Sb at 2.55 Å, 2 Cs at 3.96 Å
S ×4; neighbours 2 Sb at 2.48 Å, 2 Cs at 3.51–3.92 Å
S ×4; neighbours 2 Sb at 2.47–2.53 Å, 2 Cs at 3.53–4.00 Å
Volume 513.3 Å³ per formula unit, formation energy -0.713 eV/atom

-----

Crystal structures (computed, from a machine-learned potential, ±0.05 eV per atom)

Lu2P4O13
Space group P2_1/c (No. 14), 76 atoms in the conventional cell
Cell: a = 8.752 Å, b = 9.460 Å, c = 13.805 Å, β = 106.88 °
Lu ×4; neighbours 6 O at 2.13–2.32 Å
Lu ×4; neighbours 6 O at 2.12–2.28 Å
P ×4; neighbours 4 O at 1.49–1.59 Å
P ×4; neighbours 4 O at 1.48–1.60 Å
P ×4; neighbours 4 O at 1.48–1.60 Å